What is a zoom yoga class like?
I know from experience that the idea of a live Yoga class on Zoom can feel a bit scary or not something that you would normally consider doing. If this is you or someone you know then take a look at this short video which is a glimpse into my home studio and how this whole Zoom thing works.
Top Tips:
-- a data listing --
<<<
# Crystal structures (calculated, ±0.05 eV per atom)

### Mg4TiN4
Space group P-1 (No. 2), 18 atoms in the conventional cell
Cell: a = 5.415 Å, b = 5.433 Å, c = 8.211 Å, α = 70.73 °, β = 83.66 °, γ = 68.94 °
Mg ×2 at 0.2727 0.1764 0.2043
Mg ×2 at 0.2461 0.7592 0.9972
Mg ×2 at 0.2635 0.9452 0.5744
Mg ×2 at 0.7418 0.4790 0.5869
Ti ×2 at 0.2776 0.3927 0.7696
N ×2 at 0.0067 0.6915 0.6083
N ×2 at 0.1593 0.1806 0.9729
N ×2 at 0.4937 0.5857 0.8042
N ×2 at 0.5091 0.8091 0.3793
Volume 106.4 Å³ per formula unit, formation energy −9.82 eV per formula unit

---

### MgTi2N2
Space group P-4m2 (No. 115), 5 atoms in the conventional cell
Cell: a = 3.123 Å, c = 7.738 Å
Mg ×1 at 0.0000 0.0000 0.0000
Ti ×2 at 0.5000 0.5000 0.6881
N ×2 at 0.5000 0.0000 0.1734
Volume 75.4 Å³ per formula unit, formation energy −3.16 eV per formula unit
Same arrangement of atoms: ZnSn2N2

---

### MgTiN2
Space group R-3m (No. 166), 12 atoms in the conventional cell
Cell: a = 3.003 Å, c = 14.914 Å
Mg ×3 at 0.6667 0.3333 0.8333
Ti ×3 at 0.0000 0.0000 0.0000
N ×6 at 0.3333 0.6667 0.9235
Volume 38.8 Å³ per formula unit, formation energy −5.74 eV per formula unit
Same arrangement of atoms: NaBiS2, SrPbS2, PuUN2, NaSmSe2

---

### MgV2N2
Space group P-4m2 (No. 115), 5 atoms in the conventional cell
Cell: a = 3.090 Å, c = 7.178 Å
Mg ×1 at 0.5000 0.5000 0.5000
V ×2 at 0.0000 0.0000 0.1722
N ×2 at 0.0000 0.5000 0.6883
Volume 68.5 Å³ per formula unit, formation energy −1.56 eV per formula unit

---

### Mg3Y2N4
Space group C2/c (No. 15), 36 atoms in the conventional cell
Cell: a = 11.305 Å, b = 7.155 Å, c = 6.009 Å, β = 92.00 °
Y ×8 at 0.2540 0.1223 0.7766
Mg ×8 at 0.5588 0.6415 0.4367
Mg ×4 at 0.5000 0.9606 0.7500
N ×8 at 0.1265 0.1025 0.1048
N ×8 at 0.3697 0.1117 0.4602
Volume 121.4 Å³ per formula unit, formation energy −10.80 eV per formula unit

---

### MgZn5N4
Space group Pmmn (No. 59), 20 atoms in the conventional cell, origin choice 2
Cell: a = 6.604 Å, b = 7.183 Å, c = 4.949 Å
Mg ×2 at 0.7500 0.2500 0.2754
Zn ×8 at 0.9999 0.0627 0.7491
Zn ×2 at 0.2500 0.2500 0.2665
N ×4 at 0.5014 0.2500 0.0399
N ×4 at 0.2500 0.9994 0.5012
Volume 117.4 Å³ per formula unit, formation energy −1.46 eV per formula unit

---

### MgZn2N2
Space group P-3m1 (No. 164), 5 atoms in the conventional cell
Cell: a = 3.325 Å, c = 5.690 Å
Mg ×1 at 0.0000 0.0000 0.0000
Zn ×2 at 0.6667 0.3333 0.3468
N ×2 at 0.6667 0.3333 0.7659
Volume 54.5 Å³ per formula unit, formation energy −1.62 eV per formula unit
Same arrangement of atoms: MgZn2Sb2, Li2FeS2, Li2RhN2

---

### Mg2ZnN2
Space group Cm (No. 8), 20 atoms in the conventional cell
Cell: a = 7.815 Å, b = 6.832 Å, c = 5.464 Å, β = 110.71 °
Mg ×2 at 0.3610 0.0000 0.8935
Mg ×4 at 0.6418 0.7485 0.0164
Mg ×2 at 0.4857 0.5000 0.3974
Zn ×2 at 0.8506 0.0000 0.8466
Zn ×2 at 0.4914 0.0000 0.4130
N ×2 at 0.0825 0.0000 0.7877
N ×4 at 0.4296 0.7564 0.1695
N ×2 at 0.5890 0.0000 0.7899
Volume 68.2 Å³ per formula unit, formation energy −2.63 eV per formula unit
>>>
The piece goes on here.
Install the Zoom app before class and test it. It's super easy and free to join. Tech issues can happen but if you have any problems when testing just let me know or arrive 5 mins early and I can try and help prior to class.
Set up.
Position yourself so I can see your body so I can give you verbal cues (I'm the only one who can see you fully!) Have your props nearby.
Why would I take a Yoga Class on Zoom?
No sweaty train or car commute to the studio, gym or yoga space. Simply step away from the desk, roll out the mat, quick change, socks off and you have arrived.
Home Sweet home
It's your home studio so position yourself where you like, wear what you want, bring your dogs, cats, set up candles, scents, blankets, create your own little place of sanctuary. No one next to you to compare to. Your own practice.
Time is on your side
Sunrise, lunchtime, Sunday classes. Suddenly more time options open up as well as having access to teachers and schools from all over the world. We can fit more of a dedicated routine in between our day to day schedules.
Trying something new
With so much more at your virtual fingertips you have access to so many different styles of yoga, maybe something you didn't feel confident to try before in a real life class but would give it a go at home.
Although you are not in the same space physically you are still holding a space with a group of like minded people. People who are all going through the same ups and downs as you and have chosen to practice as a group, to connect and see a friendly face. We are in this together!
Yoga itself!
As much as we would like to be practicing in a beautiful studio or shala in Bali virtual yoga is still yoga and we are still taking that time out to nourish our bodies, strengthen our immune system, settle the mind and bring about calm in our overall being. With all the uncertainty and subsequent stress and anxiety that comes with it, self care has never been more needed!
how do i download zoom?
Zoom is free to use and will download automatically when you open your first link to a meeting / class. If you want to install it early to get familiar with it, you can click the link below to download zoom or you can copy the text into your browser URL and click to download Zoom Client for Meetings.
(simulation data from elsewhere)
<<<
# Relaxed crystal structures (calculated, from a machine-learned potential, ±0.03 eV/atom)

MgV4O8
Space group Pm (No. 6), 13 atoms in the conventional cell
Cell: a = 5.022 Å, b = 2.976 Å, c = 9.066 Å, β = 91.04 °
Mg ×1 at 0.4408 0.5000 0.9253
V ×1 at 0.4398 0.5000 0.6190
V ×1 at 0.0506 0.5000 0.1514
V ×1 at 0.5518 0.0000 0.3593
V ×1 at 0.9471 0.0000 0.8496
O ×1 at 0.2899 0.0000 0.5154
O ×1 at 0.8113 0.5000 0.9823
O ×1 at 0.2236 0.0000 0.0158
O ×1 at 0.6995 0.5000 0.4884
O ×1 at 0.8746 0.0000 0.2375
O ×1 at 0.5889 0.0000 0.7599
O ×1 at 0.1465 0.5000 0.7598
O ×1 at 0.3606 0.5000 0.2531
Volume 135.5 Å³ per formula unit, formation energy -2.553 eV/atom

MgV4O8
Space group Imm2 (No. 44), 26 atoms in the conventional cell
Cell: a = 5.942 Å, b = 6.059 Å, c = 7.969 Å
Mg ×2 at 0.0000 0.0000 0.1254
V ×4 at 0.5000 0.7570 0.0085
V ×4 at 0.7486 0.5000 0.2353
O ×4 at 0.0000 0.2781 0.2567
O ×4 at 0.2249 0.5000 0.4894
O ×4 at 0.7237 0.5000 0.0147
O ×4 at 0.5000 0.2902 0.2451
Volume 143.4 Å³ per formula unit, formation energy -2.560 eV/atom

MgV2O4
Space group Imma (No. 74), 28 atoms in the conventional cell
Cell: a = 5.915 Å, b = 5.943 Å, c = 8.370 Å
Mg ×4 at 0.0000 0.5000 0.0000
V ×4 at 0.2500 0.2500 0.7500
V ×4 at 0.0000 0.2500 0.3799
O ×8 at 0.7598 0.2500 0.9874
O ×8 at 0.0000 0.4859 0.7528
Volume 73.5 Å³ per formula unit, formation energy -2.663 eV/atom

MgV3O6
Space group P1 (No. 1), 10 atoms in the conventional cell
Cell: a = 4.909 Å, b = 5.031 Å, c = 5.166 Å, α = 102.61 °, β = 103.89 °, γ = 112.97 °
Mg ×1 at 0.3379 0.6172 0.0341
V ×1 at 0.9840 0.9900 0.0023
V ×1 at 0.1930 0.8366 0.5285
V ×1 at 0.8292 0.2085 0.4775
O ×1 at 0.1737 0.2009 0.7563
O ×1 at 0.9657 0.6283 0.7431
O ×1 at 0.5693 0.9267 0.7398
O ×1 at 0.0660 0.4092 0.2657
O ×1 at 0.3795 0.0201 0.2676
O ×1 at 0.7979 0.8038 0.2477
Volume 106.9 Å³ per formula unit, formation energy -2.598 eV/atom

MgV4O10
Space group P-1 (No. 2), 15 atoms in the conventional cell
Cell: a = 4.874 Å, b = 6.493 Å, c = 6.560 Å, α = 79.67 °, β = 88.26 °, γ = 89.32 °
Mg ×1 at 0.0000 0.5000 0.5000
V ×2 at 0.4465 0.3023 0.7986
V ×2 at 0.5810 0.1923 0.3390
O ×2 at 0.5379 0.2213 0.0449
O ×2 at 0.4925 0.1042 0.6388
O ×2 at 0.1153 0.3445 0.7847
O ×2 at 0.9010 0.2373 0.3725
O ×2 at 0.6082 0.5359 0.6744
Volume 204.1 Å³ per formula unit, formation energy -2.460 eV/atom

MgV8O24
Space group P1 (No. 1), 66 atoms in the conventional cell
Cell: a = 8.051 Å, b = 10.131 Å, c = 10.599 Å, α = 96.23 °, β = 90.01 °, γ = 90.19 °
Mg: neighbours 5 O at 1.94–2.58 Å
V: neighbours 4 to 6 O at 1.58–2.61 Å
O: neighbours 0 to 1 O at 1.21 Å, 0 to 4 V at 1.58–2.61 Å, 0 to 1 Mg at 1.94–2.58 Å
Volume 429.7 Å³ per formula unit, formation energy -2.090 eV/atom

MgV3O8
Space group P1 (No. 1), 24 atoms in the conventional cell
Cell: a = 6.690 Å, b = 6.721 Å, c = 7.716 Å, α = 67.79 °, β = 67.97 °, γ = 79.76 °
Mg ×1 at 0.6981 0.0686 0.2967
Mg ×1 at 0.9341 0.2965 0.7056
V ×1 at 0.6221 0.6227 0.2225
V ×1 at 0.3801 0.3790 0.7744
V ×1 at 0.1892 0.1845 0.2872
V ×1 at 0.8163 0.8094 0.7128
V ×1 at 0.0679 0.7090 0.2974
V ×1 at 0.2795 0.9189 0.7384
O ×1 at 0.8023 0.1993 0.0011
O ×1 at 0.2007 0.8150 0.9824
O ×1 at 0.0116 0.0106 0.3057
O ×1 at 0.9922 0.9843 0.6955
O ×1 at 0.7754 0.7599 0.2771
O ×1 at 0.2427 0.2274 0.7165
O ×1 at 0.3686 0.0536 0.4020
O ×1 at 0.0630 0.3931 0.3709
O ×1 at 0.6042 0.9342 0.6332
O ×1 at 0.9478 0.6277 0.5976
O ×1 at 0.3587 0.7008 0.2843
O ×1 at 0.6532 0.3646 0.3210
O ×1 at 0.6392 0.3380 0.6829
O ×1 at 0.3117 0.6421 0.6977
>>>
(end of the data)
Once it is installed, you just need to sign up for your free account and you are good to go!
Make sure to arrive promptly for your class as although I understand that technical issues happen and will try to wait, it is unfair to the other students to delay too long. If you are having troubles or you aren't confident first time, get in touch with me and I can let you in to the class early to help you get set up.
If disaster strikes and you can't attend due to internet problems or last minute mishaps then don't worry. Let me know by whatsapp and I will record the class for you to download and follow in your own time.